Margie Ferris Morris and Peter Morris interviewed Dr. David Nabarro on a recent trip to Switzerland. David currently is the Founder and CEO of 4SD, a social enterprise based in Geneva. He has been a long-time advocate of nutrition and food security issues and was the recipient of the 2018 World Food Prize, along with Lawrence Haddad.
World Hunger Education Service (WHES): As the world is changing so fast, could you give us a short history of your involvement with food security/hunger issues – and how you became involved and served as the UN point on Food Security and later was awarded the World Food Prize in 2018.
David: My career began with public health, especially children’s health and why they were not doing well in early life. This included the child’s life in the home and their well-being. From that view, it was easy to get involved in agriculture and food security. Public health has remained my compass throughout my career.
In 2008, there was a food price crisis. At that time, the UN Secretary General was looking for someone who could coordinate the collective response. He wanted someone familiar with public health. I had experience of coordinating between UN agencies and was made a deputy UN coordinator, and then coordinator, for food security. I helped the UN agencies to organize themselves on food and stayed in this role until 2014. I watched as the UN developed a much more integrated approach on food and food security – one which encouraged different groups to come together and work in synergy.
During my time as the food security coordinator for the UN, one of the areas on which I found myself focusing was nutrition. There were three quite distinct views on the best ways to enable people to be better nourished:
- Working from a focus on health and health care;
- Working from a focus on what people eat – diets and the foods on which they are based;
- Working from a focus on household well-being and resilience in the face of poverty – the economics of nutrition
Increasingly I have developed the view that nutrition belongs in every professional group.
I joined a group of nutrition leaders from communities, local authorities and national governments; from professional and civil society organizations, from across the UN system and the World Bank, and from bilateral donor agencies and philanthropic organizations. We worked together on the concept for a movement to Scale Up Nutrition (SUN) focusing within the first 1,000 days of a child’s life. We were informed by a special series of articles on nutrition produced by The Lancet, a medical journal. This encouraged convergence of thinking and alignment of action around nutrition and it inspired many to intensify efforts. The movement was not a program led by a UN agency (like WHO or FAO) or other international body. The movement was designed to be led from within countries by national nutrition platforms where multiple actors – from different sectors and different disciplines – would come together for women’s and children’s nutrition. One feature of these in-country efforts for nutrition is that the different actors from multiple sectors would share the same purpose, agree on priority outcomes and align their actions.
There were several features that seemed to be important for the success of in-country efforts. First – creating a “big tent” of nutrition actors who agreed on a series of principles and shared a common purpose: this reduced the potential for different entities to be concerned about who was inside the tent and who was on the outside. Second – ensuring that a diverse set of stakeholders participated in the national platform – not just from governments, but also from the private sector, civil society, and science.
When the SUN Movement was launched in New York at the end of September 2010, we thought that maybe 20 countries would get involved in the early stages. In practice, growth was rapid and strong with more than 60 countries joining, with three Indian States, many donor governments, and numerous businesses, civil society organizations and scientific institutions wanting to be involved.
I worked as SUN Movement Coordinator from 2010 through to 2014. I noticed that countries which engaged in this SUN Movement from the beginning are the countries where there have been significant improvements in nutritional status.
This association was noticed by members of the committee responsible for deciding who would receive the World Food Prize. They were impressed by ways in which the SUN movement widened public interest in ways to improve nutrition while keeping the focus on specific outcomes that really matter. They considered that the SUN Movement is a significant achievement. I’ve done something that is useful, and so I was awarded the prize, together with Lawrence Haddad, whose science has been really special.
For many people this was exciting, for it is not often that the World Food Prize goes to people who have been involved in the kind of organizational work that created the conditions for the SUN movement. Normally the Prize goes to people who have made a scientific discovery in the lab or in the community. Many of us rejoiced that an effort to encourage multi-disciplinary action for nutrition had found its way into the World Food Prize. It has been wonderful to be recognized in this way.
WHES: At some fundamental level, what has been the overall achievement of SUN? Not in terms of government programs or money spent, but actual progress that can be attributed to this movement?
David: From my perspective the main achievement of the movement has been that it encourages different actors within SUN countries to come together and work in synergy. As they do so, they increase the likelihood of levels of malnutrition will reduce more rapidly than would otherwise be the case. In my view, people’s nutrition improves as a result of changes in the interactions between different systems within societies and in how they exert influences on people’s nutritional well-being. I have never held the view that reducing levels of malnutrition among women and children can be directly attributed to volumes of finance expended: system shifts can rarely be directly attributed to patterns of expenditure. It is hard to prove causality though there seems to be a strong association between progress with nutrition and diverse actors coming together around a shared narrative.
WHES: You’ve done so many different things in your career. Where have you done that you personally felt made the most difference?
David: The way of working that gives me greatest professional satisfaction and pleases me the most involves enabling all with an interest to engage and partner on an issue which concerns them all. I spend most of my time helping to create the conditions for this way of working together. I like to create conditions that enable all concerned to engage, work together and take decisions through together focusing on the issue and not worrying about professional, organizational or institutional identity. Indeed, for me this way of working involves leaving logos and egos outside the room.
I enjoyed being involved in the framing of several new partnerships:
- Roll Back Malaria (RBM) – I was responsible for this effort in WHO over two years (1999 – 2001): it was wonderful to watch as different groups come together and prepared collective action on malaria, under the stewardship of Gro Harlem Brundtland, WHO Director General. It involved collective action by many different governments, community organizations, scientific institutions and professional groups. It has been an absolute joy to see levels of malaria mortality drop so profoundly, particularly among children in Africa.
- UN System Influenza Coordination – I was involved in the effort by the UN to reduce the intensity and consequences of H5N1 (Avian Influenza) outbreaks between 2005 and 2010. My responsibility was to help groups of animal, human, and environmental health practitioners work effectively together. The concept of One Health Working evolved and became a meaningful identity for those who were working on the challenge of reducing the consequences of avian influenza.
- UN system High Level Task Force on Food Security (2008 -14), Movement to Scale Up Nutrition (2010 – 14), Responses to the West African Ebola outbreak (2014 – 15); Advancing the UN’s work on the Sustainable Development Agenda and Climate Action (2016 – 17). I served as coordinator for these initiatives as Special Adviser to the Secretary-General of the UN.
On each assignment I found that extraordinary energy comes from connecting people so that they will work together rather than their being fragmented into different initiatives. These connections unleash valuable new energy through bringing multiple actors together and encouraging them to establish force fields rather than being tightly wired together. This is a way of working that tends to achieve results while making people feel good. That is one of the reasons why I have also had the good fortune to stay connected to many of the people that I have worked with in my earlier career – we enjoy this style of working and find it to be both constructive and effective. I keep asking myself: why isn’t this way of working the norm? Why is it so common that when groups tackle problems they focus more on what makes them different rather than on working together, aligning and synthesizing their efforts. I want to be sure that there is as much encouragement as possible for those who want to combine efforts for the common good: I just do not know why it isn’t the norm.
One of my priorities now is to take this approach to collective leadership and this way of working and make it into something that people can learn to do intentionally, rather than just stumbling upon it by accident. I am teaching collective leadership for systems change through our social enterprise 4SD.
WHES: With U.S. funding to the UN under increasing scrutiny and attack, what do you see as the unique and beneficial role multilateral actors play in ending hunger and good development?
David: The term “multilateral” is used to describe the process of national governments working together on massive challenges which affect all our futures – like climate change, the future of food, access to drinking water and disease outbreaks. Typically, these challenges do not stay within national boundaries. They are bigger than any one government can tackle alone: they need the collective energy of leaders working together. It makes absolute sense that there are institutions designed to bring governments together so they can work on the challenges multilaterally.
Over the years the US has consistently supported multilateral efforts by bringing governments together with shared purpose. One example of this approach is the Global Health Security Agenda (GHSA) which was fostered by the United States and other governments some years ago to tackle infectious diseases crossing borders. GHSA is brilliant because it made it easy for like-minded governments to come together – however, it could be faulted, as it was only a selection of countries, so if there were other countries, which for whatever reason – political or other – could opt out so there was a limit to what that agenda could do.
So, what is the alternative? We could work through more formal structures. The formal structure we have is the United Nations system, which is based on one member, one vote. We have other formal structures that are there for specific purposes, e.g. the World Bank, which has a different governance. From my perspective, however, the United Nations offers the most legitimate institutional base for multilateral action.
Multilateral mechanisms of the UN are not always appreciated by every nation: the UN is sometimes portrayed as flawed and not fit for purpose. Some wealthier nations feel that others are ganging up on them (e.g. anxieties about the disparity of wealth between nations with wealthier countries being asked to redistribute their wealth among poorer ones). This has led to some of the rich countries perceiving that the multilateral mechanism through the United Nations is one that they feel very unsure about. There are some parts of the multilateral UN system that the rich countries are anxious about because they feel that they are systematically biased against the economic and political policies of the rich world.
What I would like to see is greater value given to universal multilateralism with more attention being paid to the misgivings of the wealthier nations, particularly given that through the budgeting system of the UN they are giving quite a large fraction of the budget. The United States generally pays 22 percent of the UN regular budget and has historically paid even more for peacekeeping. It’s no good just saying that the multilateral system – one country, one vote – means there will sometimes be criticism of U.S. policies on some issues that the U.S. and other rich nations must just put up with. We must recognize it is legitimate for those who pay significant sums of money to have their concerns heard, just as it is legitimate in a one country, one vote system for those who disagree with policies of some of the rich nations to express that disagreement. And, for me, finding ways to navigate those political anxieties is key to multilateral working. If we cannot navigate them, we will not achieve the full potential of our multilateral working, and if we can’t do that, then we can’t tackle the big issues of our time.
WHES: What do you see as the greatest threats in the near or long-term future for continued progress on hunger?
David: Over the last three years, we’ve seen rises in the estimated number of hungry people in the world. The pattern is clear; the numbers are coming up because of a combination of the effects of changing climate and violence that involves civilians. In parts of the world that are already fragile, such as the Sahel and several river delta areas, the impact of climate change leads to irregularity of rainfall and salination of productive land. These decrease productivity of land and increase poverty: they provoke fights over resources, and sometimes outright warfare, as we have seen in recent years in the western Sudan. There is a definite link between the risk of conflict and climate change. And obviously if there are not good mediation systems in local communities, then conflict can become violent, and this is particularly likely if governments are going to weigh in on one side or the other, so I do see these as very, very tightly interconnected.
The conflict over available resources is exacerbated by climate change and more likely to turn into violence because of the inability of governments to establish systems for the peaceful mediation of conflict.
I fear there is not really the level of global political intent to do everything possible to stop these conflicts. I think this lack of intent is the most disappointing part, because of the impact on hunger and child survival. To recap, the three major issues are:
- The problem of war,
- The problem of climate change, and
- The general inability of world leaders, through the instruments they have at their disposal – such as the UN security council – to work together on resolving conflict.
Often when member states act within the conflict – even joining the conflict – and that may well exacerbate things rather than improve them.
WHES: What specific program that you have seen has had a strong impact on hunger in a community? Would that be different than an approach that has made a difference at a county level?
David: In my experience hunger reduction at community level occurs most rapidly If you get different actors together to diagnose what is happening and work on the issues together. This way of working needs leadership and willpower. For example, in India, Maharashtra state has a Nutrition Mission. Some districts have fantastic results, other districts, less good results. As I understand it the good results are due to the capacity for local organizations to bring people together. At the central or country level, it is much harder to incentivize collective working and get leaders to consolidate around these ideas. However, there are several policy levers that can help.
<<<
## Computed effects of one substituent (isolated molecules, 298.15 K, from a machine-learned potential, ±2 kJ/mol)

### Bond dissociation enthalpy

substituent: molecule; product; bond dissociation enthalpy (kJ/mol)
chloro: CC(=O)c1cccc(CCCl)c1; CC(=O)c1c[c]ccc1 + [CH2]CCl; 430
trifluoromethyl: CC(=O)c1cccc(CCC(F)(F)F)c1; CC(=O)c1c[c]ccc1 + [CH2]CC(F)(F)F; 433
fluoro: CC(=O)c1cccc(CCF)c1; CC(=O)c1c[c]ccc1 + [CH2]CF; 434
nitro: CC(=O)c1cccc(CC[N+](=O)[O-])c1; CC(=O)c1c[c]ccc1 + [CH2]C[N+](=O)[O-]; 437
acetamido: CC(=O)NCCc1cccc(C(C)=O)c1; [CH2]CNC(C)=O + CC(=O)c1c[c]ccc1; 440

substituent: molecule; product; bond dissociation enthalpy (kJ/mol)
aminomethyl: CN(C)c1cccnc1CN; CN(C)c1c[c]cnc1CN + [H]; 471
ethyl: CCc1ncccc1N(C)C; CCc1nc[c]cc1N(C)C + [H]; 471
carbamoyl: CN(C)c1cccnc1C(N)=O; CN(C)c1c[c]cnc1C(N)=O + [H]; 471
amino: CN(C)c1cccnc1N; CN(C)c1c[c]cnc1N + [H]; 476
acetamido: CC(=O)Nc1ncccc1N(C)C; CC(=O)Nc1nc[c]cc1N(C)C + [H]; 476

### Deprotonation enthalpy

substituent: molecule; product; deprotonation enthalpy (kJ/mol)
chloromethyl: O=CCC(O)CCl; O=C[CH-]C(O)CCl; 1457
dimethylphosphino: CP(C)C(O)CC=O; CP(C)C(O)[CH-]C=O; 1457
phenyl: O=CCC(O)c1ccccc1; O=C[CH-]C(O)c1ccccc1; 1467
4-methylphenyl: Cc1ccc(C(O)CC=O)cc1; Cc1ccc(C(O)[CH-]C=O)cc1; 1470
cyclopropyl: O=CCC(O)C1CC1; O=C[CH-]C(O)C1CC1; 1480


Distorted molecules, computed positions (Å) and forces (eV/Å, ±0.009). Atoms in the order of the SMILES, hydrogens last

**O=C/C=N/Cc1cccs1**

Energy above the relaxed shape: 3.40 eV

atom,x (Å),y (Å),z (Å),Fx (eV/Å),Fy (eV/Å),Fz (eV/Å)
O1,0.57,3.13,3.45,0.08,-0.20,-0.21
C2,0.35,2.01,3.04,0.55,-0.96,2.32
C3,-0.34,1.68,1.86,-2.00,-3.21,-4.73
N4,-0.50,0.42,1.43,1.15,2.47,2.50
C5,-1.20,0.18,0.14,5.95,0.12,2.21
C6,-0.26,-0.59,-0.68,0.44,-2.62,2.62
C7,0.08,-0.47,-1.91,-0.23,3.21,-9.23
C8,0.86,-1.43,-2.69,-1.81,-2.40,11.85
C9,1.17,-2.57,-1.68,-3.48,7.05,-3.79
S10,0.54,-2.06,-0.24,-0.41,-1.04,3.37
H11,0.55,1.06,3.56,0.61,0.50,0.56
H12,-0.71,2.46,1.22,-0.17,0.71,-0.17
H13,-1.97,-0.32,0.44,-4.77,-2.92,1.02
H14,-1.38,1.11,-0.15,-1.29,3.55,-2.56
H15,-0.40,0.42,-2.54,1.12,-1.68,1.24
H16,1.02,-1.40,-3.62,1.47,0.25,-6.85
H17,1.99,-3.13,-1.74,2.78,-2.83,-0.15

**C=CO[C@H](/C=C\c1ccccc1)CCl**

Energy above the relaxed shape: 0.38 eV

atom,x (Å),y (Å),z (Å),Fx (eV/Å),Fy (eV/Å),Fz (eV/Å)
C1,2.06,1.45,0.97,-0.04,-0.49,-0.39
C2,3.00,0.74,0.35,0.07,-1.88,-1.44
O3,2.84,-0.43,-0.57,1.82,3.85,3.05
C4,1.52,-0.71,-0.78,-0.99,-1.04,-0.78
C5,0.97,-1.55,0.34,-0.22,-0.02,0.05
C6,-0.21,-1.41,0.94,0.05,-0.06,0.03
C7,-1.25,-0.41,0.63,-0.04,0.02,-0.01
C8,-1.92,0.21,1.70,0.01,-0.01,0.00
C9,-2.88,1.18,1.47,0.00,0.00,0.01
C10,-3.20,1.54,0.16,-0.01,0.01,-0.04
C11,-2.57,0.92,-0.90,0.00,-0.02,0.04
C12,-1.60,-0.06,-0.67,0.01,0.01,0.02
C13,1.60,-1.53,-2.06,-0.73,-0.27,-0.28
Cl14,2.03,-0.52,-3.46,-0.01,0.00,0.00
H15,2.37,2.27,1.59,0.07,0.02,0.01
H16,1.00,1.24,0.89,0.01,0.01,0.01
H17,4.05,0.97,0.47,-0.05,-0.23,-0.18
H18,0.91,0.17,-0.96,0.07,0.09,0.01
H19,1.65,-2.32,0.70,0.01,0.02,-0.01
H20,-0.42,-2.06,1.78,-0.01,0.01,0.01
H21,-1.67,-0.07,2.71,0.00,0.00,-0.01
H22,-3.37,1.66,2.30,0.00,0.00,0.00
H23,-3.95,2.30,-0.02,0.00,0.00,0.01
H24,-2.83,1.18,-1.92,-0.01,0.01,-0.01
H25,-1.14,-0.56,-1.51,0.01,-0.01,-0.01
H26,0.64,-1.99,-2.27,0.00,-0.06,-0.12
H27,2.36,-2.30,-1.96,-0.01,0.03,0.04

**COC/C=C/c1cccc(C)c1**

Energy above the relaxed shape: 0.53 eV

atom,x (Å),y (Å),z (Å),Fx (eV/Å),Fy (eV/Å),Fz (eV/Å)
C1,-3.40,-2.20,0.72,-0.02,0.01,-0.01
O2,-3.12,-1.66,1.99,0.02,0.01,0.02
>>>
The piece goes on here.
I have found that a good collective buy-in is enabling girls to continue education later in life so they are able to have agency and to take steps in local communities. I am impressed by the power of productive social safety nets, such as in Ethiopia. This has been strongly advanced by the Government and has proved to be super-helpful. When government leaders take a personal interest, then their agencies get involved.
WHES: What are some ways people reading this interview can start to have an impact on world hunger either in their own community or on a more global level?
David: It has to start with having that fire within you. It needs to come from your own inner anger and frustration. Here is my narrative. We produce a lot of food within our world. There IS enough FOOD to go around. Hunger is with us due to failure of political processes…political failure. Hunger is a moral blot on humanity. Hunger is an immediate challenge to society in that the hungry may only get one meal a day. This impacts their future development and handicaps them. We must deal with problem of hunger where it is…there are always underlying circumstances…just about any one of us, whatever our status, can contribute, making sure people get good food when they need it.
WHES: Do you see a future for local food fortification (to address vitamin mineral gaps) on a large population scale?
David: YES!! I would encourage effective local food fortification – it is important to properly manage it well at local level. It should not be used as an excuse to avoid the purchase and use of locally produced foods in creating healthy and nutritious diets.
WHES: Do you have any views about how we (e.g. everyone) can/should ever get to funding for the massive scaleup of Community Managed Acute Malnutrition (CMAM) approaches to address hidden hunger?
David: We have to make sure that this is inside the purview of good development initiatives. It is an immensely empowering for communities. Every child should have access to therapeutic nutrition if needed.